+++
# Crystal structure (computed, ±0.03 eV per atom)

### Li7Ni5O12
Space group C2 (No. 5), 48 atoms in the conventional cell
Cell: a = 4.953 Å, b = 8.449 Å, c = 9.308 Å, β = 99.84 °
Li ×2 at 0.5000 0.7607 0.0000; neighbours 6 O at 1.95–2.18 Å
Li ×4 at 0.2650 0.9168 0.7628; neighbours 6 O at 1.93–2.27 Å
Li ×4 at 0.2427 0.0812 0.2378; neighbours 6 O at 1.90–2.27 Å
Li ×2 at 0.5000 0.2449 0.5000; neighbours 6 O at 2.00–2.15 Å
Li ×2 at 0.5000 0.4194 0.0000; neighbours 6 O at 1.99–2.13 Å
Ni ×2 at 0.5000 0.5747 0.5000; neighbours 6 O at 1.85–2.01 Å
Ni ×4 at 0.2482 0.7544 0.2445; neighbours 6 O at 1.84–2.18 Å
Ni ×2 at 0.5000 0.9131 0.5000; neighbours 6 O at 1.87–1.90 Å
Ni ×2 at 0.5000 0.0852 0.0000; neighbours 6 O at 1.88–1.91 Å
O ×4 at 0.8419 0.0977 0.1237; neighbours 2 Ni at 1.85–1.88 Å, 4 Li at 1.98–2.13 Å
O ×4 at 0.4084 0.7499 0.6236; neighbours 3 Ni at 1.90–1.98 Å, 3 Li at 2.12–2.15 Å
O ×4 at 0.3748 0.9265 0.1185; neighbours 4 Li at 1.90–1.99 Å, 2 Ni at 1.91–2.03 Å
O ×4 at 0.3504 0.0708 0.6083; neighbours 3 Ni at 1.85–2.18 Å, 3 Li at 2.00–2.27 Å
O ×4 at 0.4084 0.2431 0.1294; neighbours 2 Ni at 1.84–1.90 Å, 4 Li at 1.96–2.18 Å
O ×4 at 0.8447 0.9108 0.6199; neighbours 3 Ni at 1.87–2.01 Å, 3 Li at 2.02–2.27 Å
Volume 191.9 Å³ per formula unit, formation energy -37.40 eV per formula unit


# Crystal structures (calculated, machine-learned potential, ±3 kJ/mol per atom)

### K2CuScF6
Space group Fm-3m (No. 225), 40 atoms in the conventional cell
Cell: a = 8.396 Å
K ×8 at 0.2500 0.7500 0.2500; neighbours 12 F at 2.97 Å
Sc ×4 at 0.5000 0.0000 0.5000; neighbours 6 F at 2.00 Å
Cu ×4 at 0.5000 0.0000 0.0000; neighbours 6 F at 2.20 Å
F ×24 at 0.2378 0.5000 0.5000; neighbours 1 Sc at 2.00 Å, 1 Cu at 2.20 Å, 4 K at 2.97 Å
Volume 148.0 Å³ per formula unit, formation energy -3077 kJ/mol

### K2CuYF6
Space group Fm-3m (No. 225), 40 atoms in the conventional cell
Cell: a = 8.686 Å
K ×8 at 0.7500 0.7500 0.2500; neighbours 12 F at 3.07 Å
Y ×4 at 0.5000 0.0000 0.0000; neighbours 6 F at 2.14 Å
Cu ×4 at 0.5000 0.0000 0.5000; neighbours 6 F at 2.20 Å
F ×24 at 0.5000 0.0000 0.7538; neighbours 1 Y at 2.14 Å, 1 Cu at 2.20 Å, 4 K at 3.07 Å
Volume 163.8 Å³ per formula unit, formation energy -3050 kJ/mol

### CuLa2N2F2
Space group I4/mmm (No. 139), 14 atoms in the conventional cell
Cell: a = 4.007 Å, c = 12.903 Å
La ×4 at 0.5000 0.5000 0.8765; neighbours 4 N at 2.56 Å, 4 F at 2.58 Å
Cu ×2 at 0.0000 0.0000 0.0000; neighbours 4 N at 2.00 Å
N ×4 at 0.0000 0.5000 0.0000; neighbours 2 Cu at 2.00 Å, 4 La at 2.56 Å
F ×4 at 0.5000 0.0000 0.7500; neighbours 4 La at 2.58 Å
Volume 103.6 Å³ per formula unit, formation energy -1420 kJ/mol

### Sr4Cu17La13O35F16
Space group Pm (No. 6), 85 atoms in the conventional cell
Cell: a = 4.422 Å, b = 3.844 Å, c = 64.330 Å, β = 90.05 °
Sr: neighbours 2 to 4 F at 2.40–2.96 Å, 8 to 10 O at 2.53–3.38 Å
La: neighbours 4 to 7 O at 2.31–2.88 Å, 2 to 4 F at 2.54–3.20 Å
Cu: neighbours 3 to 6 O at 1.81–2.24 Å, 0 to 2 F at 2.04–2.35 Å
O: neighbours 1 to 2 Cu at 1.81–2.24 Å, 0 to 4 Sr at 2.53–3.38 Å, 0 to 3 La at 2.31–2.88 Å
F: neighbours 2 Cu at 2.04–2.35 Å, 0 to 4 Sr at 2.40–2.96 Å, 0 to 4 La at 2.54–3.20 Å
Volume 1093.4 Å³ per formula unit, formation energy -19697 kJ/mol

### LiCuF3
Space group P2_1/c (No. 14), 20 atoms in the conventional cell
Cell: a = 5.012 Å, b = 5.200 Å, c = 9.011 Å, β = 120.07 °
Li ×4 at 0.2199 0.5434 0.2199; neighbours 6 F at 1.92–2.34 Å
Cu ×2 at 0.0000 0.0000 0.0000; neighbours 4 F at 1.88 Å
+++

Which lines further up have "energy" in them? List them unchanged.

Volume 191.9 Å³ per formula unit, formation energy -37.40 eV per formula unit
Volume 148.0 Å³ per formula unit, formation energy -3077 kJ/mol
Volume 163.8 Å³ per formula unit, formation energy -3050 kJ/mol
Volume 103.6 Å³ per formula unit, formation energy -1420 kJ/mol
Volume 1093.4 Å³ per formula unit, formation energy -19697 kJ/mol